Given.
'''
Crystal structures (calculated, ±0.05 eV per atom)

Ce2Al3Ge4
Space group Cmce (No. 64), 36 atoms in the conventional cell
Cell: a = 6.016 Å, b = 14.997 Å, c = 7.880 Å
Ce ×8 at 0.5000 0.6136 0.4172
Al ×4 at 0.5000 0.5000 0.0000
Al ×8 at 0.2500 0.7156 0.7500
Ge ×8 at 0.5000 0.6856 0.0507
Ge ×8 at 0.7500 0.5478 0.7500
Volume 177.7 Å³ per formula unit, formation energy −5.08 eV per formula unit

Pd2CuSn
Space group Pmmm (No. 47), 48 atoms in the conventional cell
Cell: a = 3.884 Å, b = 11.991 Å, c = 15.463 Å
Cu ×1 at 0.5000 0.0000 0.0000
Cu ×1 at 0.5000 0.0000 0.5000
Cu ×2 at 0.5000 0.0000 0.2487
Cu ×2 at 0.5000 0.6626 0.5000
Cu ×2 at 0.5000 0.5000 0.3758
Cu ×4 at 0.0000 0.6683 0.1252
Sn ×1 at 0.0000 0.5000 0.0000
Sn ×4 at 0.0000 0.8289 0.2518
Sn ×2 at 0.0000 0.8348 0.0000
Sn ×1 at 0.0000 0.5000 0.5000
Sn ×2 at 0.0000 0.8348 0.5000
Sn ×2 at 0.0000 0.5000 0.2506
Pd ×4 at 0.5000 0.6622 0.2496
Pd ×4 at 0.0000 0.6609 0.3828
Pd ×2 at 0.0000 0.0000 0.3727
Pd ×2 at 0.0000 0.0000 0.1277
Pd ×4 at 0.5000 0.8340 0.3770
Pd ×2 at 0.5000 0.6659 0.0000
Pd ×4 at 0.5000 0.8339 0.1248
Pd ×2 at 0.5000 0.5000 0.1237
Volume 60.0 Å³ per formula unit, formation energy −1.82 eV per formula unit


Crystal structures (±0.07 eV/atom)

### Ca4Pb6Si6Cl2O21
Space group P6_3/m (No. 176), 78 atoms in the conventional cell
Cell: a = 10.060 Å, c = 13.205 Å
Ca ×4 at 0.6667 0.3333 0.4937
Ca ×2 at 0.3333 0.6667 0.7500
Ca ×2 at 0.6667 0.3333 0.7500
Si ×12 at 0.5787 0.6055 0.1360
Pb ×12 at 0.2564 0.2661 0.3910
Cl ×2 at 0.0000 0.0000 0.7500
Cl ×2 at 0.0000 0.0000 0.0000
O ×6 at 0.6136 0.6887 0.2500
O ×12 at 0.3315 0.2538 0.5547
O ×12 at 0.6276 0.4786 0.1284
O ×12 at 0.8599 0.3941 0.6208
Volume 578.7 Å³ per formula unit, formation energy -2.658 eV/atom

### RbBF4
Space group Pnma (No. 62), 24 atoms in the conventional cell
Cell: a = 8.986 Å, b = 5.485 Å, c = 7.186 Å
Rb ×4 at 0.8144 0.7500 0.6597
B ×4 at 0.9383 0.7500 0.1930
F ×8 at 0.5771 0.0427 0.8057
F ×4 at 0.0780 0.7500 0.1110
F ×4 at 0.8262 0.7500 0.0591
Volume 88.6 Å³ per formula unit, formation energy -3.286 eV/atom

### Li3MnVP3O12
Space group P1 (No. 1), 80 atoms in the conventional cell
Cell: a = 8.276 Å, b = 8.724 Å, c = 14.475 Å, α = 74.95 °, β = 89.44 °, γ = 62.77 °
Li: neighbours 4 O at 1.85–2.23 Å
Mn: neighbours 6 O at 1.85–2.24 Å
V: neighbours 6 O at 1.82–2.04 Å
P: neighbours 4 O at 1.48–1.58 Å
O: neighbours 1 P at 1.48–1.58 Å, 0 to 2 Li at 1.85–2.23 Å, 0 to 1 Mn at 1.85–2.24 Å, 0 to 1 V at 1.82–2.04 Å
Volume 222.5 Å³ per formula unit, formation energy -2.554 eV/atom

### Ac3Y
Space group I4/mmm (No. 139), 8 atoms in the conventional cell
Cell: a = 5.468 Å, c = 10.905 Å
Ac ×4 at 0.5000 0.0000 0.7500
Ac ×2 at 0.0000 0.0000 0.5000
Y ×2 at 0.5000 0.5000 0.5000
Volume 163.0 Å³ per formula unit, formation energy 0.045 eV/atom
Same arrangement of atoms: Al3Ge, Pr3Sm, Ba3Tb, CuTl3
'''

Exercise.
Which lines further up have "conventional" in them? List them unchanged.

Solution.
Space group Cmce (No. 64), 36 atoms in the conventional cell
Space group Pmmm (No. 47), 48 atoms in the conventional cell
Space group P6_3/m (No. 176), 78 atoms in the conventional cell
Space group Pnma (No. 62), 24 atoms in the conventional cell
Space group P1 (No. 1), 80 atoms in the conventional cell
Space group I4/mmm (No. 139), 8 atoms in the conventional cell